The first magnetically controlled robotic hand actually works and is entirely Made in Italy

(a table of results from elsewhere)
/*
Lowest-energy products of mixtures of solids, 0 K (computed)

2 Fe2O3 + 3 Mn → 2 Fe + 2 MnO + MnFe2O4
Formation energies (eV): Fe2O3 −8.6051; Mn 0.0000; Fe 0.0000; MnO −4.0835; MnFe2O4 −12.9375.
ΔE = 2×(0.0000) + 2×(−4.0835) + 1×(−12.9375) − 2×(−8.6051) − 3×(0.0000) ≈ −3.89 ± 0.3 eV

NdCl3 + DyCl3: no products of lower energy found

2 BBr3 + 3 Cd → 2 B + 3 CdBr2
Formation energies (eV): BBr3 −2.419; Cd 0.000; B 0.000; CdBr2 −3.164.
ΔE = 2×(0.000) + 3×(−3.164) − 2×(−2.419) − 3×(0.000) ≈ −4.65 ± 0.2 eV

BaSe + Li2Se: no products of lower energy found

TiBr4 + ScBr3: no products of lower energy found

TmI3 + Fe: no products of lower energy found

---

Fe2O3 + Tl: no products of lower energy found
CaF2 + Ga: no products of lower energy found

-----

Relaxed crystal structures (computed, ±0.7 kcal/mol per atom)

NiFe3P4O16
Space group Pm (No. 6), 24 atoms in the conventional cell
Cell: a = 4.721 Å, b = 5.712 Å, c = 9.679 Å, β = 90.38 °
Fe ×1 at 0.5550 0.5000 0.7728; neighbours 6 O at 1.92–2.12 Å
Fe ×1 at 0.4416 0.0000 0.2265; neighbours 6 O at 1.91–2.11 Å
Fe ×1 at 0.0553 0.0000 0.7242; neighbours 6 O at 1.90–2.12 Å
Ni ×1 at 0.9306 0.5000 0.2782; neighbours 6 O at 1.83–2.17 Å
P ×1 at 0.8923 0.0000 0.4089; neighbours 4 O at 1.50–1.57 Å
P ×1 at 0.6117 0.0000 0.9088; neighbours 4 O at 1.50–1.56 Å
P ×1 at 0.3918 0.5000 0.0982; neighbours 4 O at 1.51–1.55 Å
P ×1 at 0.1043 0.5000 0.5861; neighbours 4 O at 1.50–1.56 Å
O ×1 at 0.8261 0.0000 0.5614; neighbours 1 P at 1.51 Å, 1 Fe at 1.91 Å
O ×2 at 0.7398 0.7914 0.3341; neighbours 1 P at 1.57 Å, 1 Ni at 1.97 Å, 1 Fe at 2.11 Å
O ×1 at 0.7904 0.5000 0.6124; neighbours 1 P at 1.50 Å, 1 Fe at 1.92 Å
O ×1 at 0.7149 0.5000 0.1204; neighbours 1 P at 1.54 Å, 1 Ni at 1.83 Å
O ×2 at 0.7602 0.7921 0.8329; neighbours 1 P at 1.56 Å, 2 Fe at 2.01–2.12 Å
O ×1 at 0.6715 0.0000 0.0617; neighbours 1 P at 1.50 Å, 1 Fe at 1.94 Å
O ×1 at 0.3473 0.5000 0.9432; neighbours 1 P at 1.51 Å, 1 Fe at 1.92 Å
O ×2 at 0.2416 0.2911 0.1691; neighbours 1 P at 1.55 Å, 1 Fe at 1.99 Å, 1 Ni at 2.17 Å
O ×1 at 0.2969 0.0000 0.8816; neighbours 1 P at 1.51 Å, 1 Fe at 1.90 Å
O ×1 at 0.2067 0.0000 0.3866; neighbours 1 P at 1.50 Å, 1 Fe at 1.91 Å
O ×2 at 0.2564 0.2933 0.6623; neighbours 1 P at 1.56 Å, 2 Fe at 2.02–2.12 Å
O ×1 at 0.1674 0.5000 0.4324; neighbours 1 P at 1.52 Å, 1 Ni at 1.86 Å
Volume 261.0 Å³ per formula unit, formation energy -1161 kcal/mol

Li3Fe3NbO8
Space group P-1 (No. 2), 15 atoms in the conventional cell
Cell: a = 5.873 Å, b = 5.936 Å, c = 5.964 Å, α = 119.50 °, β = 119.21 °, γ = 90.43 °
Li ×1 at 0.5000 0.5000 0.5000; neighbours 6 O at 2.05–2.19 Å
Li ×1 at 0.5000 0.0000 0.5000; neighbours 6 O at 2.13–2.19 Å
Li ×1 at 0.5000 0.5000 0.0000; neighbours 6 O at 2.18–2.27 Å
Nb ×1 at 0.0000 0.0000 0.0000; neighbours 6 O at 1.99–2.02 Å
Fe ×1 at 0.0000 0.5000 0.5000; neighbours 6 O at 1.98–2.10 Å
Fe ×1 at 0.0000 0.0000 0.5000; neighbours 6 O at 2.02–2.15 Å
Fe ×1 at 0.0000 0.5000 0.0000; neighbours 6 O at 1.98–2.04 Å
O ×2 at 0.2066 0.7278 0.4600; neighbours 3 Fe at 1.98–2.02 Å, 2 Li at 2.19 Å
O ×2 at 0.7637 0.7569 0.5294; neighbours 1 Nb at 2.02 Å, 3 Li at 2.05–2.27 Å, 2 Fe at 2.07–2.12 Å
O ×2 at 0.7731 0.2494 0.0112; neighbours 1 Nb at 2.00 Å, 2 Fe at 2.04–2.10 Å, 2 Li at 2.19 Å
O ×2 at 0.7711 0.7515 0.9994; neighbours 1 Nb at 1.99 Å, 2 Fe at 2.02–2.15 Å, 2 Li at 2.14–2.18 Å
Volume 149.3 Å³ per formula unit, formation energy -719 kcal/mol

CuBiSe2
Space group R-3m (No. 166), 12 atoms in the conventional cell
*/
-- end --

The first one magnetically controlled robotic hand it’s a prosthesis latest generation. It is capable of reproducing the residual movements of the wearer’s forearm, so that he can carry out small daily actions and more. After years of research at the Sant’Anna of Pisathe prosthesis It was tested for 6 weeks by Daniel, a 34 year old boy.
The results are promising. The prosthesis allows the user to perform “simple” tasks such as open a jar or close a zip, but also to perform actions that require more precision such as using a screwdriver or a knife. All this without cables or electrical connection, because this new type of prosthesis exploits the control of the muscles using magnets and a algorithm.

How the new magnetically controlled robotic hand works

The device was developed by a group of Italian researchers from BioRobotics of Sant’Anna in Pisa. The study was developed within the project Myki funded by the European Commission and coordinated by Professor Christian Cipriani.

The idea comes from the fact that there are 20 muscles in the forearm and many of these control the hand. Often people with an amputated arm can feel the sensation that the hand is still in their place because there are some in the forearm residual muscles that move in response to the command that comes from the brain. So the movement signal can reach the end of the limb, interrupting itself. So there are some residues of movement that can be translated into signals to move the hand.

The idea that guided the project was to exploit these movements and translate them into signals for the prosthesis. This can be done by combining small magnets to the various muscles that remain in the amputated arm, implanting them with surgery.

In this way it is possible to map the position of the magnets thanks to their magnetic field natural, which allows them to be tracked in space. When the muscle contracts, the magnet moves and the algorithm detects the change and generates a corresponding movement on the robotic hand. Then the residual movements of the arm are mapped and translated into signals sent to the prosthesis. Then, to improve the connection between the arm and the prosthesis, the researchers also created a carbon fiber structure custom-made for Daniel, the patient who started the experiment. The prosthesis was created starting from the cast of Daniel’s arm and contains the electronic system which localizes the movement of the magnets.

The muscle contracts, the magnet moves, the algorithm detects the movement, translates it and sends the signal to the actual hand which moves the fingers as if the movement of the muscles could actually reach them.
This control system is called myokineticthat is, relating to the movement of the muscles. The great result of the researchers in Pisa is that of having associated different magnets to the different muscles of the forearm, in order to obtain very diversified movements of the prosthesis.
The research team developed both the hardware and software for this project. The prosthesis used for the hand is called My Hand It was developed by the startup Prensilia. This prosthesis is among the winners of the Compasso d’Oro 2022the Italian industrial design award, and was already awarded the Red Dot Design Award in 2019.
With its 5 grips, Mia Hand can perform 7 of the 10 main gestures used in 80% of daily movements and is also the fastest upper limb prosthesis on the market.

Magnetic prosthesis testing on the first patient

Myokinetic control was studied for 7 years before the experimentation. After several scientific publications, in 2023 the time came to test the robotic hand. The person testing this magnetic hand was Daniel, a volunteer, who underwent surgery during which he was implanted with 6 magnets in the forearm. For each magnet it was necessary to locate and isolate a muscle, to implant the magnet corresponding to the desired movement.
The magnets were covered with biocompatible material to be inserted into the human body. Because of the magnetic material, the surgery was performed with plastic instruments. An ultrasound scan then ensured that the magnets were in the right place. After a few weeks of rest, the wounds healed and Daniel was ready to try on the prosthesis.

The text is interrupted here by a data listing:
/*
## Polymorphs of BaCaSmBiO6 (computed, from a machine-learned potential, ±6 kJ/mol)

a) F-43m, 157.3 Å³ per formula unit, energy above the lowest 112.6 kJ/mol; a = 8.569 Å
   Ba: 12 O at 3.03 Å
   Ca: 12 O at 3.03 Å
   Sm: 6 O at 2.23 Å
   Bi: 6 O at 2.06 Å
   O: 1 Bi at 2.06 Å, 1 Sm at 2.23 Å, 2 Ca at 3.03 Å, 2 Ba at 3.03 Å

b) P-1, 151.4 Å³ per formula unit, energy above the lowest 0.0 kJ/mol; a = 5.942 Å, b = 5.983 Å, c = 8.518 Å, α = 90.1 °, β = 90.2 °, γ = 90.1 °
   Ba: 10 O at 2.64–3.31 Å
   Ca: 8 O at 2.38–3.11 Å
   Sm: 6 O at 2.24–2.33 Å
   Bi: 6 O at 2.06–2.12 Å
   O: 1 Bi at 2.06–2.12 Å, 1 Sm at 2.24–2.33 Å, 1 to 2 Ba at 2.64–3.31 Å, 1 to 2 Ca at 2.38–3.11 Å

c) P222, 151.5 Å³ per formula unit, energy above the lowest 0.0 kJ/mol; a = 8.439 Å, b = 8.460 Å, c = 8.488 Å
   Ba: 12 O at 2.64–3.62 Å
   Ca: 4 to 8 O at 2.36–3.04 Å
   Sm: 6 O at 2.24–2.30 Å
   Bi: 6 O at 2.07–2.10 Å
   O: 1 Bi at 2.07–2.10 Å, 1 Sm at 2.24–2.30 Å, 1 to 3 Ba at 2.64–3.62 Å, 0 to 2 Ca at 2.36–3.04 Å
*/

The test was a success. Daniel was able to control the movements of his fingers and perform simple actions such as picking up and moving objects. The results also seem promising for the dosage of force. Daniel was able to pick up a coin, pour water. All this through an instinctive movement, which actually comes from his own arm.

The trial has provided important guidelines for future studies. First, optimal candidates should have a recent amputation, trained and non-atrophied muscles, without fibrosis or denervated areas, so that the residual muscles move well. Another aspect that can be improved is the positioning of the magnets in the muscles, which moved a few millimeters during the 6-week test. This is affected by some aspects that need to be better considered, such as the movement of the elbow muscles that also influence those of the forearm. Other research will concern a way to optimize the reception of the magnetic field and translate the signals better.

In any case, the results are very promising and the research team is already hopeful of extending the research to a wider range of amputations.